/*
# Crystal structure (calculated, ±0.03 eV per atom)

NdEu2SbO6
Space group Pn-3 (No. 201), 40 atoms in the conventional cell, origin choice 2
Cell: a = 8.361 Å
Nd ×4 at 0.5000 0.5000 0.5000; neighbours 6 O at 2.29 Å
Eu ×2 at 0.2500 0.2500 0.2500; neighbours 12 O at 2.95 Å
Eu ×6 at 0.7500 0.7500 0.2500; neighbours 8 O at 2.54–3.03 Å
Sb ×4 at 0.0000 0.0000 0.0000; neighbours 6 O at 1.98 Å
O ×24 at 0.9672 0.0391 0.2309; neighbours 1 Sb at 1.98 Å, 1 Nd at 2.29 Å, 3 Eu at 2.54–3.03 Å
Volume 146.1 Å³ per formula unit, formation energy -29.13 eV per formula unit
Same arrangement of atoms: Sr2NdSbO6, Sr2LaSbO6, Sr2CeZrO6, Eu2BiNbO6


# Crystal structures (calculated, ±0.03 eV/atom)

CaMn2O5
Space group Pmc2_1 (No. 26), 16 atoms in the conventional cell
Cell: a = 3.662 Å, b = 5.330 Å, c = 10.139 Å
Ca ×2 at 0.5000 0.0009 0.1257
Mn ×2 at 0.0000 0.5336 0.6381
Mn ×2 at 0.0000 0.9584 0.3649
O ×2 at 0.0000 0.8145 0.5264
O ×2 at 0.0000 0.2759 0.2774
O ×2 at 0.0000 0.7874 0.2140
O ×2 at 0.5000 0.5150 0.1029
O ×2 at 0.5000 0.9972 0.8795
Volume 99.0 Å³ per formula unit, formation energy -1.975 eV/atom

---

CaMn2O4
Space group C2/m (No. 12), 28 atoms in the conventional cell
Cell: a = 13.191 Å, b = 2.867 Å, c = 10.308 Å, β = 124.65 °
Ca ×4 at 0.1236 0.5000 0.1676
Mn ×4 at 0.3724 0.0000 0.1304
Mn ×4 at 0.3592 0.5000 0.5125
O ×4 at 0.7138 0.5000 0.8546
O ×4 at 0.5394 0.0000 0.3639
O ×4 at 0.4462 0.5000 0.0746
O ×4 at 0.2465 0.0000 0.3780
Volume 80.2 Å³ per formula unit, formation energy -2.366 eV/atom

---

Ca3Mn2O7
Space group P2_1 (No. 4), 24 atoms in the conventional cell
Cell: a = 5.031 Å, b = 10.213 Å, c = 6.554 Å, β = 112.48 °
Ca ×2 at 0.8319 0.8703 0.6928
Ca ×2 at 0.6526 0.5940 0.3297
Ca ×2 at 0.3231 0.6313 0.6907
Mn ×2 at 0.5283 0.8629 0.0387
Mn ×2 at 0.0160 0.6379 0.0133
O ×2 at 0.2793 0.5163 0.9999
O ×2 at 0.8166 0.2925 0.9604
O ×2 at 0.3219 0.2042 0.9738
O ×2 at 0.6428 0.8963 0.3230
O ×2 at 0.8351 0.6444 0.6994
O ×2 at 0.8703 0.0940 0.6869
O ×2 at 0.6592 0.3684 0.2758
Volume 155.6 Å³ per formula unit, formation energy -2.448 eV/atom


Crystal structures (calculated, ±0.05 eV/atom)

La2ZnTl
Space group Fm-3m (No. 225), 16 atoms in the conventional cell
Cell: a = 7.712 Å
La ×8; neighbours 4 Zn at 3.34 Å, 4 Tl at 3.34 Å, 6 La at 3.86 Å
Tl ×4; neighbours 8 La at 3.34 Å
Zn ×4; neighbours 8 La at 3.34 Å
Volume 114.7 Å³ per formula unit, formation energy -0.436 eV/atom
Same arrangement of atoms: BeFe2Si, Tm2RuGa, Rb2AuHg, Ca2AgBi

---

Na4Co12H4P8O37
Space group P-1 (No. 2), 65 atoms in the conventional cell
Cell: a = 7.794 Å, b = 9.810 Å, c = 10.103 Å, α = 80.21 °, β = 89.94 °, γ = 89.99 °
Na ×2; neighbours 7 O at 2.36–2.76 Å
Na ×2; neighbours 7 O at 2.36–2.75 Å
Co ×2; neighbours 6 O at 2.01–2.24 Å
Co ×2; neighbours 6 O at 2.02–2.25 Å
Co ×2; neighbours 4 O at 1.94–1.98 Å
Co ×2; neighbours 4 O at 1.94–1.98 Å
Co ×2; neighbours 5 O at 2.03–2.05 Å
Co ×2; neighbours 5 O at 2.03–2.05 Å
P ×2; neighbours 4 O at 1.52–1.55 Å
P ×2; neighbours 4 O at 1.52–1.55 Å
P ×2; neighbours 4 O at 1.52–1.56 Å
P ×2; neighbours 4 O at 1.52–1.56 Å
H ×2; neighbours 1 O at 0.97 Å
H ×2; neighbours 1 O at 0.96 Å
O ×2; neighbours 1 P at 1.53 Å, 2 Co at 2.05–2.15 Å
O ×2; neighbours 1 P at 1.53 Å, 2 Co at 2.05–2.14 Å
O ×2; neighbours 1 P at 1.52 Å, 1 Co at 1.94 Å, 1 Na at 2.36 Å
O ×2; neighbours 1 P at 1.52 Å, 1 Co at 1.94 Å, 1 Na at 2.36 Å
O ×2; neighbours 1 P at 1.53 Å, 1 Co at 2.04 Å, 2 Na at 2.54–2.75 Å
O ×2; neighbours 1 P at 1.53 Å, 1 Co at 2.04 Å, 2 Na at 2.54–2.76 Å
*/

Keep only the lines further up with "Sr2NdSbO6".

Same arrangement of atoms: Sr2NdSbO6, Sr2LaSbO6, Sr2CeZrO6, Eu2BiNbO6